Don’t drive our jumbos to death

Starving and skeletal mother and baby, Menika and Mandy at the Yala National Park. Photos courtesy the Centre for Conservation and Research
Humans and wild elephants have lived ‘together’ for aeons in Sri Lanka.
In fact, the country has bestowed upon elephants, domesticated ones of course, an honour not given to any other creature – that of carrying the Sacred Tooth Relic of Lord Buddha around the streets of Kandy to be venerated by large crowds.
As a country we are also unique – drawing in precious dollars as tourists converge here to see the largest land animal, the elephant in the wild and a little distance away the largest marine animal – the blue whale in the seas surrounding the country.
Where on earth, except in Sri Lanka, can one see a majestic elephant peacefully feeding in the jungles sandwiching the Dambulla-Habarana Road sending ripples of excitement among motorists and passers-by or as many as 300, mostly cow elephants and their babies, picking at the tasty morsels of tender grass which carpet the Minneriya and Kaudulla tank-beds, as “oohs” and “aahs” emanate from both locals and foreigners at such a “spectacular” sight?
Over the years though, with unplanned expansion of human habitats and development into the homes of these animals, there has been conflict between human and elephant.
How, as a nation, should Sri Lanka go about mitigating the Human Elephant Conflict (HEC)?
The answer is simple and obvious – go by evidence-based knowledge gathered over the years and learn through bitter lessons from previous actions which have had disastrous consequences. (Please see the images)
=====
Lowest-energy products of mixtures of solids, 0 K (calculated)

PdO + V2O5: no products of lower energy found

NiSe + In2Se3: no products of lower energy found

---

Sc2S3 + SnS2: no products of lower energy found
SnS + Y2S3: no products of lower energy found
PCl3 + DyCl3: no products of lower energy found

---

SbCl5 + IrCl3: no products of lower energy found
RuO2 + 2 ReO2 ⟶ Ru + 2 ReO3   -3 ± 4 kcal/mol

---

BaF2 + 2 SbF5 = BaSb2F12   −2.15 ± 0.11 eV
TiO2 + Yb2O3: no products of lower energy found
=====
So the humble plea from all those lovers not only of wild elephants but all animals is: “Let’s not repeat the tragic mistakes made earlier. Let’s not go back to square one, as we have enough evidence to move forward where both humans and wild elephants can live together, with a little adjustment.”
[a table of results, not part of this page]
=====
## Crystal structures (computed, machine-learned potential, ±0.05 eV/atom)

### HgC4NCl3
Space group P2_1 (No. 4), 36 atoms in the conventional cell
Cell: a = 7.308 Å, b = 12.787 Å, c = 8.335 Å, β = 111.70 °
Hg ×2 at 0.9031 0.4710 0.6175
Hg ×2 at 0.4790 0.4441 0.1125
C ×2 at 0.7236 0.7615 0.3776
C ×2 at 0.9041 0.9283 0.5192
C ×2 at 0.6480 0.6686 0.3086
C ×2 at 0.5837 0.5837 0.2433
C ×2 at 0.6296 0.1631 0.1594
C ×2 at 0.1713 0.0695 0.2145
C ×2 at 0.2876 0.1227 0.1429
C ×2 at 0.0900 0.1214 0.0573
N ×2 at 0.7982 0.8376 0.4447
N ×2 at 0.4663 0.1487 0.1504
Cl ×2 at 0.6158 0.3417 0.4386
Cl ×2 at 0.1067 0.6504 0.1101
Cl ×2 at 0.1601 0.3664 0.9471
Cl ×2 at 0.0327 0.8995 0.7396
Cl ×2 at 0.2686 0.5300 0.4990
Cl ×2 at 0.6250 0.3770 0.9044
Volume 180.9 Å³ per formula unit, formation energy 0.468 eV/atom

### ErPaO4
Space group P4/mmm (No. 123), 6 atoms in the conventional cell
Cell: a = 3.767 Å, c = 5.319 Å
Er ×1 at 0.0000 0.0000 0.0000
Pa ×1 at 0.5000 0.5000 0.5000
O ×4 at 0.5000 0.0000 0.7423
Volume 75.5 Å³ per formula unit, formation energy -4.089 eV/atom

### LuNiGe
Space group Pnma (No. 62), 12 atoms in the conventional cell
Cell: a = 6.697 Å, b = 4.158 Å, c = 7.164 Å
Lu ×4 at 0.5062 0.2500 0.7062
Ni ×4 at 0.8097 0.2500 0.4202
Ge ×4 at 0.2007 0.2500 0.4094
Volume 49.9 Å³ per formula unit, formation energy -0.889 eV/atom

### Li4MnF8
Space group I4/mmm (No. 139), 26 atoms in the conventional cell
Cell: a = 5.529 Å, c = 8.631 Å
Li ×8 at 0.7500 0.2500 0.2500
Mn ×2 at 0.0000 0.0000 0.0000
F ×4 at 0.0000 0.5000 0.2500
F ×4 at 0.0000 0.0000 0.2132
F ×8 at 0.7276 0.2724 0.5000
Volume 131.9 Å³ per formula unit, formation energy -2.832 eV/atom

-----

## Bond lengths by coordination number (calculated, machine-learned potential)

| bond | neighbours | average length, median (Å) | average length, middle 80% (Å) | crystals | example |
| --- | --- | --- | --- | --- | --- |
| U(V)–O | 6 | 2.14 | 2.12–2.18 | 23 | Ba2U2O7 |
| U(V)–O | 8 | 2.26 | 2.23–2.27 | 6 | SrU2O6 |

---

## Crystal structures (±0.05 eV per atom)

U3O7
Space group Immm (No. 71), 20 atoms in the conventional cell
Cell: a = 3.738 Å, b = 5.538 Å, c = 11.173 Å
U ×2 at 0.0000 0.0000 0.0000
U ×4 at 0.0000 0.0000 0.6543
O ×4 at 0.5000 0.7862 0.0000
O ×8 at 0.5000 0.7298 0.6753
O ×2 at 0.5000 0.0000 0.5000
Volume 115.7 Å³ per formula unit, formation energy −34.70 eV per formula unit

Mg9Sn5
Space group R3 (No. 146), 84 atoms in the conventional cell
Cell: a = 13.122 Å, c = 13.267 Å
Mg ×9 at 0.7626 0.8353 0.5865
Mg ×9 at 0.2380 0.1652 0.4231
Mg ×9 at 0.2247 0.1473 0.7537
Mg ×9 at 0.7752 0.8529 0.2564
Mg ×9 at 0.0939 0.5053 0.5875
Mg ×9 at 0.9055 0.4939 0.4218
Sn ×3 at 0.0000 0.0000 0.1388
Sn ×3 at 0.0000 0.0000 0.8735
Sn ×3 at 0.0000 0.0000 0.3737
Sn ×3 at 0.0000 0.0000 0.6385
Sn ×9 at 0.6662 0.9953 0.5884
Sn ×9 at 0.3334 0.0045 0.4213
Volume 329.7 Å³ per formula unit, formation energy −3.34 eV per formula unit

MgY2Se4
Space group Pnma (No. 62), 28 atoms in the conventional cell
Cell: a = 8.094 Å, b = 7.557 Å, c = 11.820 Å
Y ×4 at 0.0644 0.2500 0.8144
Y ×4 at 0.0585 0.7500 0.5175
Mg ×4 at 0.1757 0.7500 0.8992
Se ×8 at 0.1262 0.5014 0.3388
Se ×4 at 0.8839 0.7500 0.9460
Se ×4 at 0.2372 0.2500 0.6071
Volume 180.8 Å³ per formula unit, formation energy −12.28 eV per formula unit

LiCoEu2O4
Space group Pmm2 (No. 25), 8 atoms in the conventional cell
Cell: a = 3.234 Å, b = 3.598 Å, c = 8.446 Å
Li ×1 at 0.0000 0.5000 0.9362
Eu ×1 at 0.5000 0.0000 0.6441
Eu ×1 at 0.0000 0.5000 0.3141
=====

The text is interrupted here by calculated results:
/*
## Crystal structures (calculated, ±0.7 kcal/mol per atom)

MgNi2Ti2O6
Space group P1 (No. 1), 11 atoms in the conventional cell
Cell: a = 5.199 Å, b = 5.269 Å, c = 5.379 Å, α = 116.53 °, β = 92.46 °, γ = 114.01 °
Mg ×1 at 0.7994 0.1327 0.2970; neighbours 5 O at 1.95–2.16 Å
Ti ×1 at 0.5051 0.6281 0.7522; neighbours 6 O at 1.87–2.47 Å
Ti ×1 at 0.1001 0.7859 0.4092; neighbours 5 O at 1.91–2.02 Å, 1 Ni at 2.40 Å
Ni ×1 at 0.9743 0.4418 0.8958; neighbours 4 O at 1.94–2.08 Å, 1 Ti at 2.40 Å
Ni ×1 at 0.4431 0.2962 0.1124; neighbours 6 O at 2.02–2.15 Å
O ×1 at 0.6653 0.0692 0.8834; neighbours 1 Ti at 1.87 Å, 2 Ni at 1.94–2.05 Å, 1 Mg at 2.14 Å
O ×1 at 0.2216 0.4762 0.3778; neighbours 2 Ti at 1.92–2.05 Å, 1 Ni at 2.02 Å, 1 Mg at 2.07 Å
O ×1 at 0.2125 0.2068 0.7237; neighbours 2 Ti at 1.91–2.05 Å, 2 Ni at 2.06–2.12 Å
O ×1 at 0.7698 0.7028 0.1230; neighbours 1 Mg at 1.96 Å, 2 Ti at 2.02–2.16 Å, 2 Ni at 2.08–2.10 Å
O ×1 at 0.7658 0.5258 0.5085; neighbours 1 Mg at 1.95 Å, 2 Ti at 1.99 Å, 1 Ni at 2.13 Å
O ×1 at 0.3263 0.8843 0.1632; neighbours 2 Ti at 1.91–2.47 Å, 2 Ni at 2.04–2.15 Å, 1 Mg at 2.16 Å
Volume 115.8 Å³ per formula unit, formation energy −570 kcal/mol

Mg14NiTiO16
Space group Pmmm (No. 47), 32 atoms in the conventional cell
Cell: a = 4.180 Å, b = 8.373 Å, c = 8.526 Å
Mg ×1 at 0.5000 0.0000 0.5000; neighbours 6 O at 2.03–2.14 Å
Mg ×1 at 0.5000 0.0000 0.0000; neighbours 6 O at 2.07–2.12 Å
Mg ×2 at 0.0000 0.5000 0.7404; neighbours 6 O at 2.05–2.21 Å
Mg ×2 at 0.0000 0.0000 0.7483; neighbours 6 O at 2.09–2.15 Å
Mg ×2 at 0.0000 0.7471 0.5000; neighbours 6 O at 2.07–2.13 Å
Mg ×2 at 0.0000 0.7527 0.0000; neighbours 6 O at 2.07–2.13 Å
Mg ×4 at 0.5000 0.7507 0.7443; neighbours 6 O at 2.08–2.18 Å
Ti ×1 at 0.5000 0.5000 0.0000; neighbours 6 O at 1.92–2.11 Å
Ni ×1 at 0.5000 0.5000 0.5000; neighbours 6 O at 2.09–2.34 Å
O ×2 at 0.5000 0.7571 0.5000; neighbours 5 Mg at 2.03–2.09 Å, 1 Ni at 2.15 Å
O ×2 at 0.5000 0.7522 0.0000; neighbours 5 Mg at 2.07–2.18 Å, 1 Ti at 2.11 Å
O ×4 at 0.0000 0.7484 0.7502; neighbours 6 Mg at 2.08–2.13 Å
O ×1 at 0.0000 0.5000 0.5000; neighbours 4 Mg at 2.05–2.07 Å, 2 Ni at 2.09 Å
O ×1 at 0.0000 0.5000 0.0000; neighbours 2 Ti at 2.09 Å, 4 Mg at 2.12–2.21 Å
O ×1 at 0.0000 0.0000 0.5000; neighbours 6 Mg at 2.09–2.12 Å
O ×1 at 0.0000 0.0000 0.0000; neighbours 6 Mg at 2.07–2.15 Å
O ×2 at 0.5000 0.5000 0.7745; neighbours 1 Ti at 1.92 Å, 4 Mg at 2.11 Å, 1 Ni at 2.34 Å
O ×2 at 0.5000 0.0000 0.7515; neighbours 6 Mg at 2.09–2.14 Å
Volume 298.4 Å³ per formula unit, formation energy −2184 kcal/mol

MgNiTi2O6
Space group R3 (No. 146), 30 atoms in the conventional cell
Cell: a = 5.022 Å, c = 13.785 Å
Mg ×3 at 0.3333 0.6667 0.0208; neighbours 6 O at 2.03–2.14 Å
Ti ×3 at 0.6667 0.3333 0.1893; neighbours 6 O at 1.86–2.09 Å
Ti ×3 at 0.0000 0.0000 0.1444; neighbours 6 O at 1.86–2.08 Å
Ni ×3 at 0.3333 0.6667 0.3157; neighbours 6 O at 2.04–2.10 Å
O ×9 at 0.9620 0.6484 0.0861; neighbours 2 Ti at 1.86–2.09 Å, 1 Mg at 2.03 Å, 1 Ni at 2.10 Å
O ×9 at 0.7020 0.6857 0.2461; neighbours 2 Ti at 1.86–2.08 Å, 1 Ni at 2.04 Å, 1 Mg at 2.14 Å
Volume 100.4 Å³ per formula unit, formation energy −664 kcal/mol
*/
The text goes on here.
Dr. Sumith Pilapitiya
And such a plea is for selfish reasons as well – because we need to keep the ecosystem balance for the very survival of humans!
In an exclusive interview with the Sunday Times on ‘HEC Management – Will we ever learn from our past mistakes?’ the former Director-General (DG) of the Department of Wildlife Conservation (DWC), Dr. Sumith Pilapitiya stressed that studies in Sri Lanka have shown that ‘translocation’, ‘drives’ and ‘confinement’ are not a viable management strategy and will jeopardize the survival of Sri Lanka’s elephants, both within and outside the Protected Areas (PAs).
“There will be no benefit towards reducing the HEC,” Dr. Pilapitiya was emphatic, just a few days before he was scheduled to give a public lecture.
Elephant habitats are declining and the frequency and severity of the HEC are increasing, calling for alternative approaches to HEC management, he said.
Continuing to attempt to restrict elephants to PAs of the DWC will not reduce the HEC because it requires reducing their current habitat to about 30 percent of what they use at present. This cannot be done without killing over 4,000 elephants, it is learnt.
Dr. Pilapitiya is crystal clear in his explanation: “Most National Parks (which are part of the PAs) are already at or even beyond carrying capacity and hold the maximum number of elephants they can support. Additionally, National Parks are generally primary or mature forests providing only sub-optimal habitats for edge species, such as elephants. Elephant density in primary/secondary forests is 0.2 elephants per square kilometre, while savannah grasslands and scrub jungle can retain around 3 elephants per square kilometre. Since the DWC’s PAs have minimal human intervention, biological succession results in the conversion of degraded lands within PAs into secondary forests. Therefore, the DWC’s PAs are unable to carry a high density of elephants.”
The situation in Uda Walawe National Park is a case in point, he says citing an example.
Minneriya, Kaudulla and Maduru Oya are National Parks that are exceptions due to their habitat being largely grasslands. The primary reason for elephants to gather in such large numbers on the Minneriya and Kaudulla tank-beds is for the fodder they get from the grasslands, which are nourished by nutrient-rich sediments deposited there during the period of inundation. With the water from the reservoirs being released for agriculture, a growth of new and succulent grass emerges on the exposed tank-beds. This is why there are 300-400 elephants during ‘The Gathering’ in August and September, Dr. Pilapitiya points out. However, such parks also already carry the number of elphants they can support.
According to him, since the 1950s the strategy for HEC Management in Sri Lanka has been three-fold:
- Capture and translocate problem elephants;
- Conduct large-scale elephant drives in an attempt to move all elephants from the areas earmarked for development into PAs; and
- Confine the elephants within the PAs with barriers.
Had this strategy been successful, the HEC should have been solved or be on the decline. But the data indicate the opposite. Despite implementing this strategy for more than 50 years, a survey conducted by the Centre for Conservation and Research (CCR) has shown that there are elephants in 44% of the country that is outside PAs, says Dr. Pilapitiya, explaining that basically, these elephants are co-existing with humans, albeit with some level of conflict.

Kavan starving to death after being driven and fenced in at the Yala National Park
“While it may appear that humans and elephants can be separated, with elephants being confined to PAs, after more than 50 years of trying, if we realize that it cannot be done, there seems to be merit in re-evaluating and revising that strategy. The main reasons elephants cannot be limited to PAs are due to the PAs being at their carrying capacities. Elephants are also an ‘edge species’ and there is better elephant habitat outside. So it is not surprising that over two thirds of elephants live outside the areas controlled by the DWC.
Dr. Pilapitiya is quick to point out that research has shown that elephant drives, conducted mainly in response to political and social pressures have failed to eliminate crop raiding elephants from the drive areas. While herds composed of females and young tend to be driven, the crop raiding males often remain behind.
Communities have confirmed that elephants remaining after drives become more aggressive and develop into a bigger threat to people. Construction of electric fences along the administrative boundaries of the DWC PAs has failed to yield the expected outcome of HEC mitigation, since DWC PAs are often surrounded by elephant habitat. Therefore, this results in elephants being on both sides of the fence and fence breaking by elephants, it is understood.
Realizing this, the DWC led a multi-stakeholder process to develop a National Elephant Conservation Policy, says Dr. Pilapitiya, adding that it was approved by the Cabinet of Ministers in 2006. The policy states that “when elephants lose their range, they die”.
It further adds: “The prospects for long-term survival for the elephant in Sri Lanka are good. There is already a well-established PA network, which supports a proportion of the elephant population. However, a significant proportion of the elephant population ranges outside of the PAs. Ensuring the future survival of elephants that range inside and outside PAs is both central and crucial to the conservation of elephants.”
Dr. Pilapitiya stresses that if Sri Lanka is serious about the conservation of elephants in the wild, we should learn from our mistakes and past experiences and implement the provisions of the Cabinet-approved policy and not try to limit elephants to the DWC PAs.
Weapons needed for battle against poachers; but AK 47 not the answer The former DWC DG Dr. Sumith Pilapitiya will deliver a Lecture on ‘Human Elephant Conflict Management – Will we ever learn from our past mistakes?’ on October 18 (Thursday) at 6 p.m. at the Jasmine Hall, BMICH, Colombo 7. Organized by the Wildlife and Nature Protection Society (WNPS), the lecture is open to members and non-members and entry is free of charge. Prior to the lecture next week, when asked by the Sunday Times as a former DWC DG, what he thinks of the DWC need to procure 2,567 AK 47 assault rifles, Dr. Pilapitiya said: “I feel that DWC officers need weapons more sophisticated than the repeater shot guns they have at present, for anti-poaching operations because currently some poachers are better armed than DWC officers. The DWC has lost officers in battles with poachers. However, I am no weapons expert. So, I am not sure whether the most suitable weapon is an AK 47.” To the query that the Cabinet Paper of July 18, 2018 is not on anti-poaching, but requests that these weapons be procured for HEC management and what his views are, he said that the HEC has two participants — humans and elephants. As officers of the DWC whose mandate is to conserve wildlife, no officer should be shooting an elephant. “This means that the weapon could be to deal with the other stakeholder, who is a human. DWC officers cannot shoot people either, so I am at a loss to understand why such a sophisticated weapon is needed. For personal protection, DWC officers may need a weapon but in my opinion, it should not be a weapon that could kill an elephant instantly,” added Dr. Pilapitiya who is an Environmental Scientist. Dr. Pilapitiya briefly held the post of DWC DG before resigning on “matters of principle”. He is researching elephant social behaviour in the Yala, Minneriya and Kaudulla National Parks and their surrounding landscapes. Echoing serious concerns about suggestions to restrict all wild elephants to PAs, the Head of the Centre for Conservation and Research (CCR), Dr. Prithiviraj Fernando said that such was the thinking about 50 years ago, which led to an increase in the HEC and “killed lots of elephants”. Modern research has shown the way and that’s why the National Elephant Conservation Policy was developed in 2006, says Dr. Fernando, painting grim images of the results of ‘limiting’ wild elephants to PAs. “The elephants driven and restricted to PAs, which would mostly be non-problem causing cow elephants and their babies, as well as elephants that were in the PAs, starve to death due to exceeding of the carrying capacity,” he said with emotion, pointing out that the elephants which are left behind in human habitation areas after drives, become very aggressive because they were very fearful of humans after being severely harassed by humans in their bid to relocate them. Hence, the HEC increases in drive areas. Going back to attempts to restrict elephants to PAs will severely escalate the HEC and kill lots of females and young ones, reasons Dr. Fernando, appealing to the authorities not to revisit such disastrous attempts. “It will also nullify all the forward steps taken in mitigating the HEC and send Sri Lanka down a very slippery slope, having a severe adverse impact on elephant conservation.” | |